ActionAid South Africa (AASA) and Mining Affected Communities United in Action (MACUA) hosted a historic conference under the banner, Artisanal miners are not criminals, which brought together Zama-Zama/Artisanal miners from around the country, members of MACUA, Women Affected by Mining United in Action (WAMUA) and the South African Green Revolutionary Council (SAGRC). The Department of Mineral Resources regrettably withdrew the participation at the last minute while the Department of Planning Monitoring and Evaluation failed to respond to numerous invitations and the South African Police Services also failed to respond to efforts to include them in this important conversation.
The conference noted that it was more than a symbolic expression to host the conference on the same day that over 69 people lost their lives protesting against the harsh Pass Laws that characterised the social relations of inclusion and exclusion of Apartheid.
Christopher Rutledge of ActionAid South Africa, in his keynote address, noted that “it is ironic and a sad reflection of the unchanged reality of the vast majority of South Africans, that 56 years after the Sharpeville Massacre and 22 years after the dawn of a democratic South Africa, that the social relations of inclusion and exclusion, is still a lived reality for those honest, hardworking unemployed citizens who eke out a living from minerals which at a constitutional level belongs to all its citizens.”
The conference heard from artisanal (zama-zama) miners from across the country, often in heart rendering emotional tales, about the daily struggles they face where the police who both enforce an unjust law and who extract bribes from the marginalised and criminalised artisanal workers are not viewed as a source of protection from the predatory exploits of criminal syndicates but as yet another danger to avoid when sleeping in the open veld under threat of constant violence. One example of this was recorded in the Northern Cape in which a desperate mother sleeps in the open veld, summer though winter, panning the dry dust of the Kalahari. She recounts how she had discovered a diamond after months of toil, with limited water and food, and how she was robbed of the diamond, leaving her once again destitute and with no recourse to the law. Another occasion, she told of how her young daughter was raped in the field after her daughter had come to help her mother during the school holidays. Needless to say, no case was brought to the attention of the Police, because the other miners warned her that should she report the incident to the police then she would be jeopardising the entire community of hundreds of miner`s livelihoods.
=====
Hg2SnS2Br2 polymorphs (calculated, ±5 kJ/mol)

1) P-1, 198.5 Å³ per formula unit, relative energy 27.9 kJ/mol
   Sn: 3 S at 2.70–3.20 Å, 3 Br at 2.83–3.26 Å
   Hg: 2 S at 2.33–2.39 Å, 0 to 4 Br at 2.98–3.32 Å
   S: 2 Hg at 2.33–2.39 Å, 1 to 2 Sn at 2.70–3.20 Å
   Br: 2 to 3 Hg at 2.98–3.32 Å, 1 to 2 Sn at 2.83–3.26 Å

2) P2_1/c, 189.3 Å³ per formula unit, relative energy 4.9 kJ/mol
   Sn: 3 Br at 2.72–3.21 Å, 2 S at 2.75–3.07 Å
   Hg: 2 to 3 S at 2.35–2.66 Å, 2 to 4 Br at 3.17–3.45 Å
   S: 2 to 3 Hg at 2.35–2.66 Å, 0 to 2 Sn at 2.75–3.07 Å
   Br: 1 to 2 Sn at 2.72–3.21 Å, 2 to 4 Hg at 3.17–3.45 Å

3) P2_1/c, 191.8 Å³ per formula unit, relative energy 0.0 kJ/mol
   Sn: 3 Br at 2.81–2.94 Å, 3 S at 2.90–3.20 Å
   Hg: 2 to 3 S at 2.35–2.94 Å, 2 to 3 Br at 3.24–3.39 Å
   S: 2 to 3 Hg at 2.35–2.94 Å, 1 to 2 Sn at 2.90–3.20 Å
   Br: 1 to 2 Sn at 2.81–2.94 Å, 1 to 4 Hg at 3.24–3.39 Å

4) P2_1/c, 219.2 Å³ per formula unit, relative energy 87.9 kJ/mol
   Sn: 2 S at 2.35–2.37 Å, 2 Br at 2.50 Å
   Hg: 1 to 2 S at 2.45–2.79 Å, 1 Hg at 2.59 Å, 1 Br at 3.35–3.38 Å
   S: 1 Sn at 2.35–2.37 Å, 1 to 2 Hg at 2.45–2.79 Å
   Br: 1 Sn at 2.50 Å, 0 to 2 Hg at 3.35–3.38 Å


HgNBr polymorphs (±0.5 kcal/mol)

1) P4/mmm, 75.6 Å³ per formula unit, energy above the lowest 18.5 kcal/mol; a = 4.249 Å, c = 4.188 Å
   Hg (0.500, 0.500, 0.500): 2 N at 2.09 Å, 4 Br at 3.00 Å
   Br (0.000, 0.000, 0.500): 4 Hg at 3.00 Å
   N (0.500, 0.500, 0.000): 2 Hg at 2.09 Å
2) Cm, 60.9 Å³ per formula unit, energy above the lowest 0.0 kcal/mol; a = 6.421 Å, b = 3.973 Å, c = 5.108 Å, β = 110.7 °
   Hg (0.976, 0.000, 0.022): 3 N at 2.19–2.40 Å, 6 Br at 3.20–3.35 Å
   Br (0.478, 0.000, 0.532): 1 N at 1.98 Å, 6 Hg at 3.20–3.35 Å
   N (0.585, 0.000, 0.947): 1 Br at 1.98 Å, 3 Hg at 2.19–2.40 Å


Isostructural Rb2HgRBr6, R = Ga, In and Tl, Fm-3m (No. 225) (±0.7 kcal/mol per atom)

- Rb2HgGaBr6: a 10.775 Å, energy of formation -278 kcal/mol
- Rb2HgInBr6: a 11.037 Å, energy of formation -283 kcal/mol
- Rb2HgTlBr6: a 11.117 Å, energy of formation -258 kcal/mol


Mixtures of solids and their lowest-energy products at 0 K

HgBr2 + Mg ⟶ Hg + MgBr2   -349 ± 8 kJ/mol
2 PBr5 + 5 Ca ⟶ 2 P + 5 CaBr2   -2977 ± 30 kJ/mol
BaSe + Sn: no products of lower energy found

* * *

# Polymorphs of NaNb2O4 (computed, from a machine-learned potential, ±5 kJ/mol)

1) P-3m1, 79.8 Å³ per formula unit, relative energy 67.3 kJ/mol; a = 2.961 Å, c = 10.510 Å
   Na: 6 O at 2.32 Å
   Nb: 6 O at 2.05–2.15 Å
   O: 3 Nb at 2.05–2.15 Å, 0 to 3 Na at 2.32 Å
2) P2_1/m, 89.0 Å³ per formula unit, relative energy 0.0 kJ/mol; a = 5.073 Å, b = 5.860 Å, c = 11.981 Å, β = 90.0 °
   Na: 6 O at 2.34–2.53 Å
   Nb: 6 O at 2.06–2.11 Å, 0 to 2 Nb at 2.87–2.89 Å
   O: 3 Nb at 2.06–2.11 Å, 1 to 2 Na at 2.34–2.53 Å

* * *

Crystal structures (computed, from a machine-learned potential, ±0.05 eV per atom)

### MgFe6O6F6
Space group P1 (No. 1), 19 atoms in the conventional cell
Cell: a = 5.054 Å, b = 5.413 Å, c = 8.434 Å, α = 90.20 °, β = 90.46 °, γ = 92.72 °
Mg ×1 at 0.4973 0.9455 0.3344; neighbours 3 F at 1.91–2.01 Å, 3 O at 2.06–2.41 Å
Fe ×1 at 0.9222 0.9104 0.0019; neighbours 3 O at 1.85–1.95 Å, 2 F at 1.98–2.05 Å
Fe ×1 at 0.0656 0.0551 0.6700; neighbours 3 O at 1.89–1.98 Å, 2 F at 1.98 Å
Fe ×1 at 0.0182 0.2007 0.3110; neighbours 3 O at 1.86–1.95 Å, 1 F at 2.31 Å
Fe ×1 at 0.5721 0.4107 0.1509; neighbours 3 O at 1.91–2.00 Å, 2 F at 2.04–2.21 Å
Fe ×1 at 0.3985 0.5800 0.8406; neighbours 3 O at 1.85–1.94 Å, 2 F at 1.99–2.06 Å
=====
(end of the data)
Artisanal miners told of how conflicts emerge with the community who are inadvertently drawn into conflicts with the artisanal workers both as a direct result of artisanal miners exclusion from the legal frameworks and the perception that because of their illegal status that artisanal miners are easy targets who can be swindled and who then have no recourse to the legal system.
During the conference artisanal miners spoke of the way in which their “illegality” served to create divisions among the Artisanal miners along tribal lines and the deep and of the dangerous levels of mistrust that underpinned a life lived in the shadows and outside the protection of the state.
For many Zama-Zama artisanal miners, mining is the only way out of the unemployment, poverty and desperation that characterises the millions of households that are not able to put a regular plate of food on the table, and the conference noted that the current legislation as set out in the Mineral Petroleum Resources Development Act (MPRDA), continues to exclude South Africans from benefitting from the wealth of the land and that the current legislation only serves foreign investor interests while its own children starve every day.
The conference thus resolved to:
- Establish a Task Team of Artisanal Miners, community members from MACUA, and experts to take forward the resolutions of the conference.
- To work together to hold community meetings between Zama-Zama artisanal miners and communities to build relationships and trust and to speak about the common benefits that could be derived from cooperation rather than strife.
- To encourage communities and artisanal miners to organise joint sports, cultural and fun days.
- To call on Zama-Zama miners, through pamphlets and face to face meetings, to organise themselves in guilds, cooperatives and collectives in order to work towards regulating the industry in order to foster peace among miners.
- To organise a joint Zama-Zama artisanal miners and community march on the Department of Mineral Resources to call for a revision of the MPRDA to include artisanal mining as a legitimate and lawful activity within the confines of fair and just regulations.
- To notwithstanding the withdrawal of the DMR at the last moment to continue to seek opportunities for engagement and discussion towards finding a long term sustainable solution to the intractable problem of poverty and exclusion in the sector.
- To draw into the campaign a broader pool of academics and experts to develop proposals for an alternative legislation and to broaden the scope and intensity of research around the question of artisanal mining.
- To work with Zama-Zama artisanal miners to develop their demands to be included in the mining affected communities Peoples Mining Charter, which will be adopted on the 26 th June 2016.
- To call on organised labour formations to take up the discussion of artisanal miners and to join hands with the artisanal miners and communities in working for a just inclusive legislation.
- To call on the Media to refrain from characterising hard working artisanal miners as criminals and to join the conversation in finding long term sustainable and inclusive solutions.
- To work towards a National/Regional Conference by November 2016 which will contribute to finding a solution to what is not only a South African problem but indeed a global one.